How the national 30mph limit is no longer fit-for-purpose

The mobility and transport world has changed significantly since the DfT last reviewed its national speed limits:

• The climate emergency has provided a focus on active travel.
• Covid has led to a re-appraisal of our streets as public places.
• The Stockholm Declaration adds real weight to the argument that 20mph or 30km/h should be the maximum speed where people and motors mix.
• Intelligent Speed Assistance is coming on all new car models, making speeding a pre-meditated action rather than an error of judgement.
• Wales has already committed to a national 20mph limit and Scotland wants it as the norm.
• Scottish academics report reduction of casualties by 1/3rd in Edinburgh and significant speed drops in Scottish Borders.
• Micro-mobility with e-scooters, e-bikes, e-cargo bikes etc is changing the needs of our road network.
• Automated pod vehicles will work best in a low-speed environment

This presentation will make the case for the UK Government accepting that the current approach of a 30mph national speed limit with traffic authorities able to alter it where it is inappropriate, is fundamentally flawed. Treating 20mph as some isolated exception only needed in a few places and requiring expensive repeater signs and administration is critically illogical when it is fast becoming the norm. It would make far more sense for a national 20mph limit to be set for restricted roads and for traffic authorities to set a higher limit where it is deemed safe and appropriate. This aligns with the global best practice in the Stockholm Declaration as accepted by the UN General Assembly as the basis for the 2nd Decade of Action on Road Safety.

With flat-lining casualty stats in the UK and all the pressures on modal shift and transport carbon reduction, now is the time for England and Northern Ireland to follow Wales and Scotland and make the 20mph the national limit across the UK.

Crystal structures (calculated, ±5 kJ/mol per atom)

### Ca2NF
Space group Cm (No. 8), 192 atoms in the conventional cell
Cell: a = 12.205 Å, b = 7.039 Å, c = 34.517 Å, β = 90.32 °
Ca: neighbours 3 N at 2.33–2.43 Å, 2 to 4 F at 2.31–3.02 Å
N: neighbours 6 Ca at 2.33–2.43 Å
F: neighbours 4 to 6 Ca at 2.31–3.02 Å
Volume 61.8 Å³ per formula unit, formation energy -835 kJ/mol

### Zn2FeN2
Space group C2/m (No. 12), 20 atoms in the conventional cell
Cell: a = 11.506 Å, b = 3.515 Å, c = 7.377 Å, β = 121.24 °
Zn ×4 at 0.3456 0.0000 0.4975
Zn ×4 at 0.4145 0.5000 0.2236
Fe ×4 at 0.1259 0.5000 0.1112
N ×4 at 0.3043 0.5000 0.3584
N ×4 at 0.5134 0.0000 0.8078
Volume 63.8 Å³ per formula unit, formation energy 28 kJ/mol

### Cs3Bi2I9
Space group P6_3/mmc (No. 194), 28 atoms in the conventional cell
Cell: a = 8.307 Å, c = 20.904 Å
Cs ×4 at 0.6667 0.3333 0.9221
Cs ×2 at 0.0000 0.0000 0.7500
Bi ×4 at 0.6667 0.3333 0.3445
I ×12 at 0.8386 0.6773 0.0802
I ×6 at 0.9813 0.4907 0.7500
Volume 624.6 Å³ per formula unit, formation energy -1408 kJ/mol

### Rb4Ag2MgV2S8
Space group P1 (No. 1), 17 atoms in the conventional cell
Cell: a = 5.997 Å, b = 7.173 Å, c = 11.660 Å, α = 84.53 °, β = 75.82 °, γ = 67.06 °
Rb ×1 at 0.7977 0.7713 0.8902
Rb ×1 at 0.5130 0.2757 0.3834
Rb ×1 at 0.4381 0.7400 0.6352
Rb ×1 at 0.1678 0.2505 0.1115
Mg ×1 at 0.9847 0.7645 0.4933
V ×1 at 0.6130 0.7608 0.2527
V ×1 at 0.3533 0.2578 0.7489
Ag ×1 at 0.1292 0.7596 0.2143
Ag ×1 at 0.8691 0.2525 0.7263
S ×1 at 0.5750 0.5583 0.1356
S ×1 at 0.7517 0.9777 0.1438
S ×1 at 0.8720 0.5741 0.3698
S ×1 at 0.2456 0.9331 0.3767
S ×1 at 0.1001 0.4834 0.6352
S ×1 at 0.7083 0.0558 0.6209
S ×1 at 0.1828 0.0609 0.8535
S ×1 at 0.4335 0.4347 0.8618
Volume 447.9 Å³ per formula unit, formation energy -1732 kJ/mol

### NdTa2O6
Space group P4/mmm (No. 123), 9 atoms in the conventional cell
Cell: a = 3.934 Å, c = 7.895 Å
Nd ×1 at 0.5000 0.5000 0.0000
Ta ×2 at 0.0000 0.0000 0.2583
O ×4 at 0.5000 0.0000 0.2187
O ×1 at 0.0000 0.0000 0.5000
O ×1 at 0.0000 0.0000 0.0000
Volume 122.2 Å³ per formula unit, formation energy -2803 kJ/mol

### FeAs2O4
Space group P4_2/mbc (No. 135), 28 atoms in the conventional cell
Cell: a = 8.432 Å, c = 5.567 Å
Fe ×4 at 0.0000 0.5000 0.2500
As ×8 at 0.3118 0.6738 0.5000
O ×8 at 0.1447 0.6087 0.0000
O ×8 at 0.8174 0.6826 0.2500
Volume 99.0 Å³ per formula unit, formation energy -963 kJ/mol


CaU2H4Si2O12 polymorphs (computed, ±3 kcal/mol)

1) P2_1/c, 283.6 Å³ per formula unit, energy above the lowest 46.3 kcal/mol
   Ca: 6 O at 2.16–2.56 Å
   U: 7 O at 1.79–2.61 Å
   Si: 4 O at 1.56–1.68 Å
   H: 0 to 1 O at 0.97 Å
   O: 0 to 1 H at 0.97 Å, 0 to 1 Si at 1.56–1.68 Å, 0 to 2 U at 1.79–2.61 Å, 0 to 1 Ca at 2.16–2.56 Å

2) P2_1, 288.9 Å³ per formula unit, energy above the lowest 0.0 kcal/mol
   Ca: 6 O at 2.17–2.54 Å
   U: 7 O at 1.78–2.50 Å
   Si: 4 O at 1.57–1.68 Å
   H: 0 to 1 O at 0.96–0.99 Å
   O: 0 to 1 H at 0.96–0.99 Å, 0 to 1 Si at 1.57–1.68 Å, 0 to 2 U at 1.78–2.50 Å, 0 to 1 Ca at 2.17–2.54 Å


Polymorphs of LiMg14Ce (computed, ±7 meV/atom)

a) Amm2, 379.7 Å³ per formula unit, energy above the lowest 14 meV/atom
   Li: 8 Mg at 3.04–3.22 Å, 2 Ce at 3.20 Å
   Ce: 2 Li at 3.20 Å, 10 Mg at 3.21–3.30 Å
   Mg: 8 to 12 Mg at 3.09–3.34 Å, 0 to 1 Li at 3.04–3.22 Å, 0 to 2 Ce at 3.21–3.30 Å

b) P-6m2, 380.4 Å³ per formula unit, energy above the lowest 0 meV/atom
   Li: 12 Mg at 3.12–3.27 Å
   Ce: 12 Mg at 3.25–3.27 Å
(end of the data)

Rod King MBE, Founder and Campaign Director, 20’s Plenty for Us

Rod King started to campaign for lower speed limits in Warrington, UK in 2004. He went on to set up 20’s Plenty for Us in 2007 in order to assist others in communities which wanted lower speeds and speed limits. With a focus on the single issue of campaigning for 20mph limits for most roads across a complete local authority, 20’s Plenty for Us now has 500 local campaigns in UK, Ireland, USA, Canada and Australia.

In countries that use km it uses the “Love 30”name. It works by empowering local campaigns and acting as a catalyst for communities to change their speed limits. It has been influential in government and transport thinking and guidance on the use and benefits of 20mph/30kmh limits.

20’s Plenty for Us is a not-for-profit organisation with a small core team, but thousands of volunteers campaigning for a default 20mph/30kmh urban/village limit in order to make their places better places to be.

Rod has also engaged with many of the places implementing wide-area 20mph limits which now include the majority of the UK’s largest 40 urban authorities, all inner London boroughs - and now the Welsh Government in setting a national urban default limit of 20mph. The Scottish Government has recently announced its intention to set 20mph as a norm.

At global level, 30km/h is recognised as the best-practice speed limit for urban and village streets shared between motors and vulnerable road users. It is a key element of speed management in both the 2020 Stockholm Declaration and its subsequent adoption by the UN General Assembly.

In June 2013 Rod was awarded an MBE for Services to Road Safety in the Queen’s Birthday Honours. Rod has an honours degree in Automobile Engineering and provides his time on a pro bono basis. He has spoken at transport, active travel, road safety and public health conferences around the world.